The Tax Publishers2021 TaxPub(DT) 0273 (SC) : (2021) 431 ITR 0001 : (2021) 279 TAXMAN 0075


Section 80P(2)(a)(i)

~~~
# Electron affinities of radicals (computed, gas phase, 298.15 K, from a machine-learned potential, ±0.018 eV)

radical: anion, electron affinity (eV)
[NH]CC(N)CF: [NH-]CC(N)CF, 1.181
[NH]C(CN)CF: [NH-]C(CN)CF, 1.359
~~~
The piece goes on here.

A primary agricultural credit society not eligible for banking license could not be treated as co-operative bank merely because one of its objects might be carrying on of business of banking. Therefore, such society was entitled to the benefit of deduction under section 80P(2)(a)(i) notwithstanding it might also be giving non-agricultural loans to members.

Deduction under section 80P(2)(a)(i) - Co-operative society - Denial in the hands of primary agricultural credit societies on the ground of negligible agricultural credits given by assessee's -

Assessee's, co-operative societies registered as 'primary agricultural credit societies', together with one 'multi-State co-operative society', claimed deduction under section 80P(2)(a)(i). AO denied deduction, relying upon section 80P(4), holding that as per Audited Receipt and Disbursal Statement furnished by assessee's, agricultural credits that were given by assessee-societies to the members were negligible, i.e., the credits given to such members were for purposes, other than agricultural credit. Full Bench of the Kerala High Court, by the impugned Judgment, dated 19-3-2019, referred to section 80P various provisions of Banking Regulation Act and the Kerala Act and held that main object of a primary agricultural credit society which existed at the time of its registration, must continue at all times, including for the assessment year in under consideration. Notwithstanding the fact that primary agricultural credit society was registered as such under Kerala Co-operative Societies Act, yet, AO must be satisfied that in particular assessment year its main object is, in fact, being carried out. If it was found that as a matter of fact agricultural credits amount to a negligible amount, then it would be open for AO, applying the provisions of section 80P(4), to state that as co-operative society in question - though registered as a primary agricultural credit society-was not, in fact, functioning as such, deduction claimed under section 80P(2)(a)(i) must be refused. Held: Section 80P being a benevolent provision enacted by Parliament to encourage and promote credit of co-operative sector in general must be read liberally and reasonably, and if there is ambiguity, in favour of assessee. A deduction that is given without any reference to any restriction or limitation cannot be restricted or limited by implication, as is sought to be done by revenue by adding the word 'agriculture' into section 80P(2)(a)(i) when it is not there. Further, section 80P(4) is to be read as a proviso, limited object of which is to exclude co-operative banks that function at par with other commercial banks, i.e., which lend money to members of public. Thus, if Banking Regulation Act, 1949 is to be seen, what is clear from section 3 read with section 56 is that a primary co-operative bank cannot be a primary agricultural credit society, as such co-operative bank must be engaged in the business of banking as defined by section 5(b) of the said Act, which means accepting, for the purpose of lending or investment, of deposits of money from public. Likewise, under section 22(1)(b) of Banking Regulation Act, 1949 as applicable to co-operative societies, no co-operative society would carry on banking business in India, unless it is a co-operative bank and holds a licence issued in that behalf by RBI. As opposed to this, a primary agricultural credit society is a co-operative society, primary object of which is to provide financial accommodation to its members for agricultural purposes or for purposes connected with agricultural activities. As a matter of fact, some primary agricultural credit societies applied for a banking licence to the RBI, as their bye-laws also contain as one of the objects of the Society the carrying on of business of banking. This was turned down by RBI. Clearly, therefore, once section 80P(4) was out of harm's way, all the assessee's entitled to the benefit of deduction under section 80P(2)(a)(i), notwithstanding that they might also be giving loans to their members which were not related to agriculture. Also, in case it is found that there were instances of loans being given to non-members, profits attributable to such loans obviously could not be deducted. Resultantly, impugned Full Bench judgment was set aside and appeals were directed to be placed before appropriate Benches of Kerala High Court for disposal on merits.